As a brand, should you hop on to a renowned micro-influencer platform and start hiring micro-influencers? Does it even work in 2023? Hiring leading influencers is an obvious choice for most brands. The thought of working with micro-influencers is often pushed to the nook and corner of your priorities.
Most businesses stay in this dilemma until they find out that micro-influencers offer the highest returns. Got surprised? Well, it’s just the beginning! To be honest, in 2023, no impactful marketing is complete without micro-influencers onboard.
If working with micro-influencers isn’t in your dictionary yet, you should probably give it a second thought in 2023 if you truly want to keep up your pace with marketing. Here are the 6 reasons to make a move:
1. Micro Influencers Bring In More Value
Micro-influencers are perceived as common people among us. Unlike macro-influencers, they don’t have a reputation for promoting anything and everything for money. This builds a sense of trust among their fans – bringing in more social media engagements than popular influencers.
Some businesses understand this point pretty well. They never shy to bring micro-influencers aboard from a leading micro-influencer marketing platform to bring in more value to their campaigns.
Due to the pandemic, there's a serious push for digital transformation in 2023. The competition in the industry has gone fierce. With higher engagement rates than macro-influencers, micro-influencers could be the right choice for you to handle the competition.

2. Micro Influencers Easily Fit Any Buyer Persona
While popular influencers tend to operate in their niches closely, most micro-influencers don’t. They’re common people like us who come from all walks of life. Some of them are university students, business persons, stay-at-home moms, and more.
Due to this diversity among them, brands find them a helpful resource to attract several kinds of buyer personas. This virtue help brands target several personas which are not accessible to macro-influencers. Thus, hiring micro-influencers from a popular micro-influencer platform sounds like a good deal to you if you want to up the game in 2023.
3. Micro Influencers Have Better Engagement Rates
Engagement rates act as a turning point to any micro-influencer campaign and obviously, the higher the better. It’s where micro-influencers lead the show. Though these influencers have 10K or so followers in their base still, they’re highly engaged. In most cases, these influencers outperform popular influencers with better engagement rates.
So if your goal is to hook up your potential customers by leveraging engagement rates, you should be serious about hiring micro influencers in 2023.
4. Micro Influencers Have Demographics-Specific Audiences
Does your campaign require audiences from a specific region or demographics? If this is the case, hiring popular influencers is hardly going to work out for your brand. It’s because mostly, their audiences are spread to nook and corner of all over the world. But such a diverse mix of audiences isn't going to help your brick-and-mortar business that's located in a particular region.
You only need to target specific audiences who live in the region where you operate your business. So the only option that is going to help you hire is to look for micro-influencers active in your region.
For instance, if you're into the food business, you need to look for a local food micro-influencer who is engaged in attracting the local community with its food-related posts on social media. Hiring him does make sense as he is going to bring real customers to your food shop than just engaging people who are based out of another country.
5. Micro Influencers Are More Affordable
Looking for an affordable option? Certainly, renowned influencers are going to cost you a fortune. They don't negotiate a penny. Even worse, you might need to pay additional prices such as an endorsement fee that triggers the hefty bills. After all, they've got the star power and you might not be in a position to negotiate.
As every brand is looking for an affordable option amidst the pandemic in 2023, you might be selling the same boats. That's where micro-influencers rescue you with affordable fee models. Some of them are even willing to negotiate to a point that works the best for both the parties involved.
With an affordable fee, you can certainly achieve ROIs quickly than investing in famous influencers.
[calculated results, not part of this text]
+++
Relaxed crystal structures (calculated, ±3 kJ/mol per atom)

### Mg2Ti3WS8
Space group R3m (No. 160), 42 atoms in the conventional cell
Cell: a = 7.296 Å, c = 17.206 Å
Mg ×3 at 0.3333 0.6667 0.5561
Mg ×3 at 0.3333 0.6667 0.7976
Ti ×9 at 0.4956 0.9913 0.0081
W ×3 at 0.3333 0.6667 0.1412
S ×3 at 0.3333 0.6667 0.4140
S ×9 at 0.1675 0.3351 0.0756
S ×9 at 0.4774 0.5226 0.2478
S ×3 at 0.3333 0.6667 0.9298
Volume 264.3 Å³ per formula unit, formation energy −1817 kJ/mol

### Mg2YTi3S8
Space group R-3m (No. 166), 42 atoms in the conventional cell
Cell: a = 7.349 Å, c = 18.665 Å
Y ×3 at 0.6667 0.3333 0.8333
Mg ×6 at 0.0000 0.0000 0.8720
Ti ×9 at 0.8333 0.6667 0.6667
S ×6 at 0.0000 0.0000 0.7408
S ×18 at 0.5061 0.0121 0.7405
Volume 291.0 Å³ per formula unit, formation energy −2280 kJ/mol

### Mg2Y3TiS8
Space group R-3m (No. 166), 42 atoms in the conventional cell
Cell: a = 7.753 Å, c = 18.635 Å
Y ×9 at 0.1667 0.8333 0.3333
Mg ×6 at 0.3333 0.6667 0.5420
Ti ×3 at 0.0000 0.0000 0.5000
S ×18 at 0.1557 0.8443 0.5787
S ×6 at 0.0000 0.0000 0.2543
Volume 323.3 Å³ per formula unit, formation energy −2741 kJ/mol

### MgTm2S4
Space group Fd-3m (No. 227), 56 atoms in the conventional cell, origin choice 2
Cell: a = 10.984 Å
Tm ×16 at 0.2500 0.5000 0.7500
Mg ×8 at 0.8750 0.3750 0.8750
S ×32 at 0.2551 0.2551 0.7551
Volume 165.7 Å³ per formula unit, formation energy −1478 kJ/mol

### MgTmS3
Space group C2/m (No. 12), 20 atoms in the conventional cell
Cell: a = 7.621 Å, b = 11.332 Å, c = 6.621 Å, β = 120.36 °
Tm ×4 at 0.2195 0.0000 0.2474
Mg ×4 at 0.5000 0.1615 0.0000
S ×8 at 0.4274 0.3494 0.1556
S ×4 at 0.4162 0.0000 0.7071
Volume 123.3 Å³ per formula unit, formation energy −701 kJ/mol

### MgTm2S4
Space group I-42d (No. 122), 28 atoms in the conventional cell
Cell: a = 8.934 Å, c = 8.004 Å
Tm ×8 at 0.7500 0.2811 0.8750
Mg ×4 at 0.5000 0.0000 0.7500
S ×16 at 0.2424 0.5505 0.6027
Volume 159.7 Å³ per formula unit, formation energy −1450 kJ/mol
+++
6. Micro Influencers Appear More Credible and Authentic in Comparison
These days, audiences have become smarter than ever. They could easily distinguish between a blatant advertisement and a genuine one. So they’re more attracted to a product that is endorsed by a micro-influencer who lives among them and actually uses the product than Kim Kardashian who is just doing it for the sake of money.
(simulation data from elsewhere)
## Crystal structures of CrIr3 (calculated, from a machine-learned potential, ±3 kJ/mol)

A) R-3m, 54.3 Å³ per formula unit, energy above the lowest 56.8 kJ/mol
   Cr: 6 Ir at 2.60 Å, 6 Cr at 2.68 Å
   Ir: 3 Cr at 2.60 Å, 9 Ir at 2.68–2.75 Å
   Ir: 12 Ir at 2.68–2.75 Å

B) Pm-3m, 54.2 Å³ per formula unit, energy above the lowest 6.4 kJ/mol
   Cr: 12 Ir at 2.68 Å
   Ir: 4 Cr at 2.68 Å, 8 Ir at 2.68 Å

C) P6_3/mmc, 53.7 Å³ per formula unit, energy above the lowest 0.0 kJ/mol
   Cr: 12 Ir at 2.64–2.69 Å
   Ir: 4 Cr at 2.64–2.69 Å, 8 Ir at 2.66–2.72 Å


## Relaxed crystal structures (±5 kJ/mol per atom)

### CrIr3
Space group Pm-3m (No. 221), 4 atoms in the conventional cell
Cell: a = 3.783 Å
Cr ×1 at 0.5000 0.5000 0.5000; neighbours 12 Ir at 2.68 Å
Ir ×3 at 0.5000 0.0000 0.0000; neighbours 4 Cr at 2.68 Å, 8 Ir at 2.68 Å
Volume 54.2 Å³ per formula unit, formation energy -81 kJ/mol
Same arrangement of atoms: Ti3Cd, Pd3Cd, Zr3Tl, MnPt3

---

### Mg2Ho
Space group Fd-3m (No. 227), 24 atoms in the conventional cell, origin choice 2
Cell: a = 8.467 Å
Ho ×8 at 0.1250 0.1250 0.6250; neighbours 12 Mg at 3.51 Å, 4 Ho at 3.67 Å
Mg ×16 at 0.2500 0.0000 0.2500; neighbours 6 Mg at 2.99 Å, 6 Ho at 3.51 Å
Volume 75.9 Å³ per formula unit, formation energy -28 kJ/mol
Same arrangement of atoms: HoMn2, UMn2, HoRh2, SrPt2

---

### La9Lu11Ga12O48
Space group C2 (No. 5), 160 atoms in the conventional cell
Cell: a = 18.200 Å, b = 12.881 Å, c = 12.846 Å, β = 134.76 °
La ×2 at 0.5000 0.3756 0.5000; neighbours 8 O at 2.48–2.59 Å
La ×4 at 0.8746 0.7492 0.1232; neighbours 8 O at 2.48–2.58 Å
La ×4 at 0.2500 0.4997 0.6252; neighbours 8 O at 2.49–2.58 Å
La ×2 at 0.0000 0.3753 0.5000; neighbours 8 O at 2.47–2.59 Å
La ×2 at 0.5000 0.6248 0.0000; neighbours 8 O at 2.49–2.57 Å
La ×4 at 0.1251 0.2503 0.3751; neighbours 8 O at 2.47–2.58 Å
Lu ×4 at 0.0014 0.0007 0.7490; neighbours 6 O at 2.18–2.21 Å
Lu ×4 at 0.5005 0.0004 0.7553; neighbours 6 O at 2.17–2.21 Å
Lu ×4 at 0.2515 0.7525 0.7538; neighbours 6 O at 2.18–2.21 Å
Lu ×4 at 0.2497 0.7464 0.2482; neighbours 6 O at 2.17–2.21 Å
Lu ×4 at 0.2513 0.0010 0.8761; neighbours 8 O at 2.33–2.51 Å
Lu ×2 at 0.5000 0.1246 0.0000; neighbours 8 O at 2.35–2.52 Å
Ga ×4 at 0.2516 0.0007 0.6316; neighbours 4 O at 1.86 Å
Ga ×2 at 0.0000 0.8709 0.0000; neighbours 4 O at 1.86 Å
Ga ×2 at 0.5000 0.1251 0.5000; neighbours 4 O at 1.86 Å
Ga ×4 at 0.6250 0.7501 0.8749; neighbours 4 O at 1.86 Å
Ga ×4 at 0.7499 0.0000 0.8798; neighbours 4 O at 1.86 Å
Ga ×2 at 0.0000 0.1246 0.5000; neighbours 4 O at 1.86 Å
Ga ×2 at 0.5000 0.8794 0.0000; neighbours 4 O at 1.86 Å
Ga ×4 at 0.3748 0.2489 0.6272; neighbours 4 O at 1.85 Å
O ×4 at 0.0553 0.9654 0.1498; neighbours 1 Ga at 1.86 Å, 1 Lu at 2.20 Å, 2 La at 2.49–2.58 Å
O ×4 at 0.0559 0.5327 0.4601; neighbours 1 Ga at 1.86 Å, 1 Lu at 2.21 Å, 2 La at 2.48–2.57 Å
O ×4 at 0.0315 0.1563 0.8390; neighbours 1 Ga at 1.86 Å, 1 Lu at 2.18 Å, 2 La at 2.47–2.54 Å
O ×4 at 0.5316 0.8443 0.7256; neighbours 1 Ga at 1.86 Å, 1 Lu at 2.19 Å, 2 La at 2.47–2.56 Å
O ×4 at 0.3434 0.9432 0.6279; neighbours 1 Ga at 1.86 Å, 1 Lu at 2.19 Å, 2 La at 2.49–2.56 Å
O ×4 at 0.1566 0.0559 0.4424; neighbours 1 Ga at 1.87 Å, 1 Lu at 2.21 Å, 2 La at 2.50–2.58 Å
O ×4 at 0.4376 0.5329 0.3455; neighbours 1 Ga at 1.86 Å, 2 Lu at 2.19–2.51 Å, 1 La at 2.48 Å
O ×4 at 0.9404 0.4766 0.0291; neighbours 1 Ga at 1.86 Å, 3 Lu at 2.17–2.51 Å
O ×4 at 0.4669 0.3425 0.6597; neighbours 1 Ga at 1.86 Å, 1 Lu at 2.20 Å, 2 La at 2.49–2.55 Å
(end of the data)
So no doubt that micro-influencers are more credible than famous influencers due to their authenticity. It’s why considering them for impactful marketing in 2021 will surely turn opportunities in your favor. Just don’t forget to hop on to a leading micro influencer management platform to find the best ones.
Next comes a table of results. The page continues afterwards.
~~~
Crystal structures (computed, ±0.05 eV/atom)

### CuGa3
Space group Pm-3m (No. 221), 4 atoms in the conventional cell
Cell: a = 3.963 Å
Ga ×3 at 0.0000 0.5000 0.5000; neighbours 8 Ga at 2.80 Å, 4 Cu at 2.80 Å
Cu ×1 at 0.0000 0.0000 0.0000; neighbours 12 Ga at 2.80 Å
Volume 62.2 Å³ per formula unit, formation energy 0.038 eV/atom

---

### Cu9Ga4
Space group P-43m (No. 215), 52 atoms in the conventional cell
Cell: a = 8.676 Å
Ga ×4 at 0.8751 0.8751 0.1249; neighbours 10 Cu at 2.52–3.00 Å
Ga ×12 at 0.4672 0.1901 0.8099; neighbours 11 Cu at 2.45–2.80 Å
Cu ×4 at 0.1692 0.1692 0.8308; neighbours 6 Cu at 2.50–2.63 Å, 6 Ga at 2.60 Å
Cu ×4 at 0.3952 0.3952 0.6048; neighbours 9 Cu at 2.52–2.58 Å, 3 Ga at 2.59 Å
Cu ×4 at 0.6756 0.6756 0.3244; neighbours 4 Ga at 2.45–3.00 Å, 9 Cu at 2.58–2.65 Å
Cu ×6 at 0.0000 0.0000 0.3550; neighbours 6 Ga at 2.52–2.80 Å, 7 Cu at 2.52–2.79 Å
Cu ×6 at 0.5000 0.5000 0.8541; neighbours 9 Cu at 2.45–2.68 Å, 4 Ga at 2.73 Å
Cu ×12 at 0.9728 0.6814 0.3186; neighbours 8 Cu at 2.45–3.18 Å, 5 Ga at 2.52–2.59 Å
Volume 163.3 Å³ per formula unit, formation energy -0.162 eV/atom

---

### CuGaGeSe4
Space group I-4 (No. 82), 14 atoms in the conventional cell
Cell: a = 5.466 Å, c = 10.646 Å
Ga ×2 at 0.5000 0.5000 0.5000; neighbours 4 Se at 2.42 Å
Cu ×2 at 0.5000 0.0000 0.7500; neighbours 4 Se at 2.43 Å
Ge ×2 at 0.0000 0.5000 0.7500; neighbours 4 Se at 2.37 Å
Se ×8 at 0.7726 0.7628 0.6173; neighbours 1 Ge at 2.37 Å, 1 Ga at 2.42 Å, 1 Cu at 2.43 Å
Volume 159.0 Å³ per formula unit, formation energy -0.525 eV/atom

---

### Hf2CuGa3
Space group Cm (No. 8), 12 atoms in the conventional cell
Cell: a = 9.819 Å, b = 4.097 Å, c = 6.437 Å, β = 130.77 °
Hf ×2 at 0.5427 0.0000 0.8002; neighbours 9 Ga at 2.82–3.17 Å, 3 Cu at 3.01–3.05 Å, 6 Hf at 3.25–4.10 Å
Hf ×2 at 0.4535 0.0000 0.2060; neighbours 9 Ga at 2.84–3.27 Å, 3 Cu at 2.87–2.92 Å, 6 Hf at 3.25–4.10 Å
Ga ×2 at 0.3517 0.5000 0.3867; neighbours 1 Cu at 2.41 Å, 3 Ga at 2.50–2.78 Å, 6 Hf at 2.84–3.27 Å
Ga ×2 at 0.8262 0.0000 0.7919; neighbours 2 Cu at 2.37 Å, 2 Ga at 2.53–2.78 Å, 6 Hf at 2.82–3.10 Å
Ga ×2 at 0.1595 0.0000 0.2040; neighbours 3 Ga at 2.50–2.53 Å, 1 Cu at 2.58 Å, 6 Hf at 2.88–3.17 Å
Cu ×2 at 0.6662 0.5000 0.6112; neighbours 4 Ga at 2.37–2.58 Å, 6 Hf at 2.87–3.05 Å
Volume 98.1 Å³ per formula unit, formation energy -0.520 eV/atom

---

### Cu3HgGaSe4
Space group P-43m (No. 215), 9 atoms in the conventional cell
Cell: a = 5.829 Å
Ga ×1 at 0.0000 0.0000 0.0000; neighbours 4 Se at 2.42 Å
Cu ×3 at 0.0000 0.5000 0.0000; neighbours 4 Se at 2.49 Å
Hg ×1 at 0.5000 0.5000 0.5000; neighbours 4 Se at 2.63 Å
Se ×4 at 0.2396 0.2396 0.2396; neighbours 1 Ga at 2.42 Å, 3 Cu at 2.49 Å, 1 Hg at 2.63 Å
Volume 198.0 Å³ per formula unit, formation energy -0.214 eV/atom

---

### Ho3Cu2Ga4
Space group P3m1 (No. 156), 18 atoms in the conventional cell
Cell: a = 4.292 Å, c = 21.632 Å
Ho ×1 at 0.3333 0.6667 0.2568; neighbours 3 Cu at 2.88 Å, 9 Ga at 2.93–3.33 Å, 8 Ho at 3.39–4.29 Å
Ho ×1 at 0.3333 0.6667 0.5880; neighbours 3 Cu at 2.87 Å, 9 Ga at 2.93–3.32 Å, 8 Ho at 3.38–4.29 Å
Ho ×1 at 0.3333 0.6667 0.9215; neighbours 6 Cu at 2.91–3.11 Å, 6 Ga at 2.96–3.35 Å, 8 Ho at 3.42–4.29 Å
Ho ×1 at 0.3333 0.6667 0.0794; neighbours 6 Cu at 2.91–3.12 Å, 6 Ga at 2.96–3.36 Å, 8 Ho at 3.42–4.29 Å
Ho ×1 at 0.3333 0.6667 0.4134; neighbours 9 Ga at 2.93–3.32 Å, 3 Cu at 3.13 Å, 8 Ho at 3.39–4.29 Å
Ho ×1 at 0.3333 0.6667 0.7444; neighbours 9 Ga at 2.94–3.32 Å, 3 Cu at 3.15 Å, 8 Ho at 3.38–4.29 Å
~~~
The Key Takeaways
Let’s admit it, staying competitive is getting harder and harder for all businesses in 2023 than ever. Only those brands that make it to the top which align their influencer marketing strategies as time needs. Hiring micro-influencers is one such practice that’s in trend now as brands have seen their potential to bring high ROIs.
So if you’re the one who truly aims to bring a difference in your brand performance in 2023, it is never late to collaborate with micro-influencers on a top micro-influencer platform. Acting likewise is going to work as micro influencers are a growth machine and they bring along a long range of benefits as explained above.
Your search for the best micro-influencer platform gets accomplished at SocialBook. We host top micro-influencers in a variety of niches on just one platform.
So you don’t have to spend hours and hours searching for them on social media. Just register as a brand on our platform, quick search, and swiftly collaborate with micro-influencers of your choice.
Getting connected with micro influencers is way easier than you think. Just give it a try and see for yourself. Sign up as a brand and experience the convenience today that we offer you in connecting, working, and managing influencers of all sizes.